A list with one item?

The Pilgrim Roses
Winter is a great time to shift things about. Plants (particularly roses) in my garden often end up in the wrong place. So I started to write a list in my head, but could only think of one item : The Pilgrim rose. Oops. A brief list is usually a successfully implemented one? But a list with one item?
Aha! Wandered around with my dogs, checking for other misplaced plants. I've found two more roses to add to the 'Please Shift Me ASAP' list - Sharifa Asma and John Clare by the Koru brick courtyard. They look fine at the moment, but there's far too much shade from late spring and throughout summer. Poor roses! And I think John Clare is now out of production, should I want a replacement. Action, potting mix, and well-labelled pot, please.
My cats have embraced winter. The two Freds often snooze all day, one usually on a bed, the other in front of the log-burner (regardless of whether it's going or not). Minimus snuggles in her new fleecy blanket which I've put in a cane basket on the cottage verandah. Speckles the stray comes and goes as he pleases, but he's well fed, and never wet or cold. Even black Buster dances into the lounge room to sit on the arm of the dog couch, near the fire when the night gets a bit cold.

The piece is interrupted here by a table of results:
<<<
# Conformers, calculated (isolated molecules, atoms numbered as in the SMILES, hydrogens last, from a machine-learned potential, ±0.004 eV)

## c1ncc2c(n1)NCNC2

conformer: shape, relative energy (eV)
1: differs in other angles, 0.000
2: differs in other angles, 0.122

18
c1ncc2c(n1)NCNC2 conformer 1, 0.000 eV
C -0.07 0.76 -2.71
N -1.37 0.76 -2.42
C -1.67 0.43 -1.16
C -0.73 0.12 -0.20
C 0.61 0.14 -0.64
N 0.94 0.46 -1.90
N 1.61 -0.21 0.21
C 1.32 -0.33 1.64
N 0.05 -0.98 1.87
C -1.03 -0.23 1.23
H 0.20 1.02 -3.72
H -2.73 0.42 -0.90
H 2.54 -0.02 -0.10
H 1.28 0.65 2.12
H 2.11 -0.91 2.10
H 0.09 -1.92 1.48
H -1.95 -0.82 1.29
H -1.20 0.67 1.82

18
c1ncc2c(n1)NCNC2 conformer 2, 0.122 eV
C -0.55 -2.24 1.68
N 0.68 -1.94 2.07
C 1.24 -0.90 1.43
C 0.60 -0.18 0.45
C -0.70 -0.62 0.12
N -1.28 -1.65 0.74
N -1.39 0.01 -0.86
C -0.89 1.24 -1.42
N 0.54 1.11 -1.58
C 1.19 0.99 -0.27
H -1.03 -3.07 2.19
H 2.25 -0.65 1.72
H -2.36 -0.24 -0.96
H -1.16 2.09 -0.77
H -1.34 1.40 -2.40
H 0.90 1.92 -2.07
H 1.07 1.90 0.34
H 2.26 0.84 -0.42

## c1ncc2c(n1)O[C@@H]1CCCC[C@@H]1CC2

1: O7 on C8 equatorial; C14 on C13 axial, 0.000
2: differs in other angles, 0.140
3: O7 on C8 equatorial; C14 on C13 axial, 0.143
4: differs in other angles, 0.150
5: differs in other angles, 0.268

## c1ncc2c(n1)O[C@@H]1CCCC[C@H]1CC2

1: differs in other angles, 0.000
2: differs in other angles, 0.009
3: differs in other angles, 0.177

## c1ncc2c(n1)OCCCC2

1: differs in other angles, 0.000
2: differs in other angles, 0.023

## c1ncc2c(n1)SCN[C@@H](NC[C@@]13CCCCC[C@@H]1CCNC3)C2

1: N9-C10-N11-C12 -69°; C10-N11-C12-C13 -168°; N11-C12-C13-C14 178°; hydrogen bond N11-H···N22 2.08 Å, 0.000
2: N9-C10-N11-C12 -72°; C10-N11-C12-C13 165°; N11-C12-C13-C14 -176°; C12 on C13 equatorial; C14 on C13 axial; C18 on C19 equatorial, 0.090
3: N9-C10-N11-C12 -57°; C10-N11-C12-C13 -172°; N11-C12-C13-C14 178°; C12 on C13 equatorial; C14 on C13 axial; C18 on C19 equatorial, 0.097
4: N9-C10-N11-C12 -72°; C10-N11-C12-C13 163°; N11-C12-C13-C14 58°; C12 on C13 equatorial; C14 on C13 axial; C18 on C19 equatorial, 0.131
5: N9-C10-N11-C12 -177°; C10-N11-C12-C13 171°; N11-C12-C13-C14 46°; C12 on C13 equatorial; C14 on C13 axial; C18 on C19 equatorial, 0.177

## c1ncc2c(n1)SCN[C@@H](NC[C@]13CCCCC[C@H]1CCNC3)C2

1: N9-C10-N11-C12 -58°; C10-N11-C12-C13 -165°; N11-C12-C13-C14 175°; C12 on C13 equatorial; C14 on C13 axial; C18 on C19 equatorial, 0.000
2: N9-C10-N11-C12 -168°; C10-N11-C12-C13 166°; N11-C12-C13-C14 170°; C12 on C13 equatorial; C14 on C13 axial; C18 on C19 equatorial, 0.004
3: N9-C10-N11-C12 75°; C10-N11-C12-C13 -157°; N11-C12-C13-C14 -59°; C12 on C13 equatorial; C14 on C13 axial; C18 on C19 equatorial, 0.128
4: N9-C10-N11-C12 -56°; C10-N11-C12-C13 -171°; N11-C12-C13-C14 -63°; C12 on C13 axial; C14 on C13 equatorial; C18 on C19 axial, 0.140
5: N9-C10-N11-C12 -71°; C10-N11-C12-C13 -93°; N11-C12-C13-C14 60°, 0.152


Electron affinities of radicals, calculated (isolated molecules, 298.15 K, ±3 kJ/mol):

| radical | anion | electron affinity (kJ/mol) |
| --- | --- | --- |
| CC(=O)[CH]C(c1ccccc1)C1CCC1 | CC(=O)[CH-]C(c1ccccc1)C1CCC1 | 187 |
| [CH2]C(=O)CC(c1ccccc1)C1CCC1 | [CH2-]C(=O)CC(c1ccccc1)C1CCC1 | 196 |
>>>

Fred and Friends
And how kind is Non-Gardening Partner? Apart from chain-sawing for me and fixing things that I break (oops) he has driven me all the way into town and back the last two nights to attend two half-hour singing rehearsals (Bach and Mozart).
Later, mid-afternoon...
So I bought two big bags of potting mix for the roses. Then I decided to ignore them (as one does) and put my leaky waders on instead, to try and finish trimming the Gunnera. Spent the next two hours in the water slicing and heaving out huge stems and leaves.

[calculated results, not part of this text]
**Conformers, computed (isolated molecules, atoms numbered as in the SMILES, hydrogens last, from a machine-learned potential, ±0.004 eV)**

**CP(C)C(F)(F)[C@](C)(C(N)=O)c1nnns1**

conformer: shape | relative energy (eV)
1: C1-P2-C4-F5 -42°; P2-C4-C7-C8 59°; C4-C7-C9-N10 -82°; C7-C9-N10-H26 -179°; C4-C7-C12-N13 82°; hydrogen bond N10-H···N13 1.99 Å | 0.000
2: C1-P2-C4-F5 -40°; P2-C4-C7-C8 -180°; C4-C7-C9-N10 64°; C7-C9-N10-H26 -176°; C4-C7-C12-N13 -66° | 0.015
3: C1-P2-C4-F5 153°; P2-C4-C7-C8 -62°; C4-C7-C9-N10 -80°; C7-C9-N10-H26 0°; C4-C7-C12-N13 66°; hydrogen bond N10-H···N13 2.11 Å | 0.063
4: C1-P2-C4-F5 -60°; P2-C4-C7-C8 180°; C4-C7-C9-N10 -108°; C7-C9-N10-H26 -24°; C4-C7-C12-N13 141°; hydrogen bond N10-H···N13 1.93 Å | 0.098
5: C1-P2-C4-F5 -156°; P2-C4-C7-C8 58°; C4-C7-C9-N10 -83°; C7-C9-N10-H26 -178°; C4-C7-C12-N13 -171° | 0.111

**N[C@]1(Oc2nocc2S(N)(=O)=O)CCCCO1**

1: H18-N1-C2-O3 179°; N1-C2-O3-C4 67°; C2-O3-C4-N5 102°; C7-C8-S9-N10 -96°; C8-S9-N10-H21 -54°; N1 on C2 equatorial; O3 on C2 axial; hydrogen bond N10-H···N1 2.07 Å | 0.000
2: H18-N1-C2-O3 -65°; N1-C2-O3-C4 66°; C2-O3-C4-N5 -30°; C7-C8-S9-N10 -119°; C8-S9-N10-H21 -118°; N1 on C2 equatorial; O3 on C2 axial; hydrogen bond N1-H···N5 2.28 Å | 0.005
3: H18-N1-C2-O3 -55°; N1-C2-O3-C4 -56°; C2-O3-C4-N5 -4°; C7-C8-S9-N10 -125°; C8-S9-N10-H21 119°; N1 on C2 axial; O3 on C2 equatorial | 0.089
4: H18-N1-C2-O3 67°; N1-C2-O3-C4 -57°; C2-O3-C4-N5 0°; C7-C8-S9-N10 -125°; C8-S9-N10-H21 -110°; N1 on C2 axial; O3 on C2 equatorial; hydrogen bond N1-H···N5 2.29 Å | 0.089
5: H18-N1-C2-O3 -60°; N1-C2-O3-C4 54°; C2-O3-C4-N5 -4°; C7-C8-S9-N10 121°; C8-S9-N10-H21 116°; N1 on C2 axial; O3 on C2 equatorial; hydrogen bond N1-H···N5 2.20 Å | 0.096

**CC(=O)Nc1cccc(C(=O)Nc2ccccc2)n1**

1: C1-C2-N4-C5 -178°; C2-N4-C5-C6 -1°; C8-C9-C10-O11 -1°; C9-C10-N12-C13 -180°; C10-N12-C13-C14 0°; hydrogen bond N12-H···N19 2.12 Å | 0.000
2: C1-C2-N4-C5 0°; C2-N4-C5-C6 180°; C8-C9-C10-O11 0°; C9-C10-N12-C13 180°; C10-N12-C13-C14 -179°; hydrogen bond N12-H···N19 2.10 Å | 0.149
3: C1-C2-N4-C5 4°; C2-N4-C5-C6 -33°; C8-C9-C10-O11 -1°; C9-C10-N12-C13 -179°; C10-N12-C13-C14 179°; hydrogen bond N12-H···N19 2.12 Å | 0.193
4: C1-C2-N4-C5 0°; C2-N4-C5-C6 3°; C8-C9-C10-O11 0°; C9-C10-N12-C13 180°; C10-N12-C13-C14 0°; hydrogen bond N12-H···N19 2.12 Å | 0.205
5: C1-C2-N4-C5 -178°; C2-N4-C5-C6 179°; C8-C9-C10-O11 0°; C9-C10-N12-C13 -180°; C10-N12-C13-C14 0°; hydrogen bond N12-H···N19 2.05 Å | 0.214

**C/C(O)=C/C(=O)CCCl**

1: C1-C2-O3-H13 -180°; C2-C4-C5-O6 0°; C4-C5-C7-C8 180°; C5-C7-C8-Cl9 -180°; hydrogen bond O3-H···O6 1.66 Å | 0.000
2: C1-C2-O3-H13 179°; C2-C4-C5-O6 -1°; C4-C5-C7-C8 -138°; C5-C7-C8-Cl9 69°; hydrogen bond O3-H···O6 1.64 Å | 0.010
3: C1-C2-O3-H13 180°; C2-C4-C5-O6 2°; C4-C5-C7-C8 57°; C5-C7-C8-Cl9 60°; hydrogen bond O3-H···O6 1.65 Å | 0.073

**C/C(O)=C\C(=O)CCCl**

1: C1-C2-O3-H13 -180°; C2-C4-C5-O6 1°; C4-C5-C7-C8 178°; C5-C7-C8-Cl9 179° | 0.000
2: C1-C2-O3-H13 -178°; C2-C4-C5-O6 6°; C4-C5-C7-C8 -152°; C5-C7-C8-Cl9 73° | 0.029
3: C1-C2-O3-H13 0°; C2-C4-C5-O6 0°; C4-C5-C7-C8 -179°; C5-C7-C8-Cl9 180° | 0.031
4: C1-C2-O3-H13 -179°; C2-C4-C5-O6 -1°; C4-C5-C7-C8 -150°; C5-C7-C8-Cl9 72° | 0.031

**O/C(=C/CCl)C1CC1**

1: H9-O1-C2-C3 -169°; C2-C3-C4-Cl5 -107°; O1-C2-C6-C7 -134° | 0.000
2: H9-O1-C2-C3 3°; C2-C3-C4-Cl5 -107°; O1-C2-C6-C7 -64° | 0.008
3: H9-O1-C2-C3 3°; C2-C3-C4-Cl5 104°; O1-C2-C6-C7 -119° | 0.051
4: H9-O1-C2-C3 -2°; C2-C3-C4-Cl5 -99°; O1-C2-C6-C7 -149° | 0.115
Back to the text.

The Gunnera is Trimmed
My right foot got number and number, as more and more cold water sloshed about inside the gumboot. Not pleasant! Have come inside to change. Warm dry socks are one of the greatest joys of winter life. Right up there with snuggly puffy down jackets.
Forty dollar roses...
Brought a rose catalogue home from the local nursery. Eek! An 'I remember when' moment : when new season's roses at the nursery cost $25 and I used to think that was too dear. Welcome to winter 2022, where new season's roses now appear to be $40. Was just checking out a possible replacement for The Pilgrim, just in case my one gives up the ghost when I dig it up. Well, it jolly well better not!

[a table of results, not part of this piece]
**Enthalpies of homolysis (computed, gas phase, 298.15 K, ±0.5 kcal/mol)**

**Cc1cccc(C(C)(C)C)c1**

bond  radicals formed                enthalpy of homolysis (kcal/mol)
C-C   [CH3] + CC(C)(C)c1c[c]ccc1     102.8
C-C   Cc1c[c]ccc1 + C[C](C)C         98.0
C-C   C[C](C)c1cccc(C)c1 + [CH3]     75.8
C-H   [CH2]c1cccc(C(C)(C)C)c1 + [H]  89.3
C-H   Cc1[c]ccc(C(C)(C)C)c1 + [H]    112.8
C-H   Cc1c[c]cc(C(C)(C)C)c1 + [H]    112.2
C-H   Cc1cc[c]c(C(C)(C)C)c1 + [H]    111.6
C-H   [CH2]C(C)(C)c1cccc(C)c1 + [H]  102.4
C-H   Cc1[c]c(C(C)(C)C)ccc1 + [H]    111.1

**Cc1cccc(C)c1**

bond  radicals formed         enthalpy of homolysis (kcal/mol)
C-C   [CH3] + Cc1c[c]ccc1     102.9
C-H   [CH2]c1cccc(C)c1 + [H]  89.5
C-H   Cc1[c]ccc(C)c1 + [H]    112.8
C-H   Cc1c[c]cc(C)c1 + [H]    112.3
C-H   Cc1[c]c(C)ccc1 + [H]    112.3

**Cc1cccc(CCO)c1**

bond  radicals formed            enthalpy of homolysis (kcal/mol)
C-C   [CH3] + OCCc1c[c]ccc1      103.2
C-C   Cc1c[c]ccc1 + [CH2]CO      104.0
C-C   [CH2]c1cccc(C)c1 + [CH2]O  75.7
C-O   [CH2]Cc1cccc(C)c1 + [OH]   95.8
C-H   [CH2]c1cccc(CCO)c1 + [H]   89.5
C-H   Cc1[c]ccc(CCO)c1 + [H]     112.9
C-H   Cc1c[c]cc(CCO)c1 + [H]     112.4
C-H   Cc1cc[c]c(CCO)c1 + [H]     112.9
C-H   Cc1cccc([CH]CO)c1 + [H]    90.1
C-H   Cc1cccc(C[CH]O)c1 + [H]    95.4
O-H   Cc1cccc(CC[O])c1 + [H]     105.9
C-H   Cc1[c]c(CCO)ccc1 + [H]     112.5

**Cc1cccc(CCc2ccccc2)c1**

bond  radicals formed                   enthalpy of homolysis (kcal/mol)
C-C   [CH3] + [c]1cccc(CCc2ccccc2)c1    103.2
C-C   Cc1c[c]ccc1 + [CH2]Cc1ccccc1      104.1
C-C   [CH2]c1cccc(C)c1 + [CH2]c1ccccc1  66.4
C-C   [CH2]Cc1cccc(C)c1 + [c]1ccccc1    104.2
C-H   [CH2]c1cccc(CCc2ccccc2)c1 + [H]   89.5
C-H   Cc1[c]ccc(CCc2ccccc2)c1 + [H]     112.7
C-H   Cc1c[c]cc(CCc2ccccc2)c1 + [H]     112.3
C-H   Cc1cc[c]c(CCc2ccccc2)c1 + [H]     112.7
C-H   Cc1cccc([CH]Cc2ccccc2)c1 + [H]    89.3
C-H   Cc1cccc(C[CH]c2ccccc2)c1 + [H]    89.4
C-H   Cc1cccc(CCc2[c]cccc2)c1 + [H]     112.4
C-H   Cc1cccc(CCc2c[c]ccc2)c1 + [H]     112.4
C-H   Cc1cccc(CCc2cc[c]cc2)c1 + [H]     112.8
C-H   Cc1[c]c(CCc2ccccc2)ccc1 + [H]     112.5

**Cc1cccc(CN)c1**

bond  radicals formed           enthalpy of homolysis (kcal/mol)
C-C   [CH3] + NCc1c[c]ccc1      103.0
C-C   Cc1c[c]ccc1 + [CH2]N      94.9
C-N   [CH2]c1cccc(C)c1 + [NH2]  73.0
C-H   [CH2]c1cccc(CN)c1 + [H]   89.4
C-H   Cc1[c]ccc(CN)c1 + [H]     112.6
C-H   Cc1c[c]cc(CN)c1 + [H]     112.3
C-H   Cc1cc[c]c(CN)c1 + [H]     112.7
C-H   Cc1cccc([CH]N)c1 + [H]    80.2
N-H   Cc1cccc(C[NH])c1 + [H]    100.0
C-H   Cc1[c]c(CN)ccc1 + [H]     112.2

**Cc1cccc(C[SiH3])c1**

bond  radicals formed               enthalpy of homolysis (kcal/mol)
C-C   [CH3] + [SiH3]Cc1c[c]ccc1     103.1
C-C   Cc1c[c]ccc1 + [CH2][SiH3]     101.1
C-Si  [CH2]c1cccc(C)c1 + [SiH3]     75.1
C-H   [CH2]c1cccc(C[SiH3])c1 + [H]  89.6
C-H   Cc1[c]ccc(C[SiH3])c1 + [H]    112.9
C-H   Cc1c[c]cc(C[SiH3])c1 + [H]    112.4
C-H   Cc1cc[c]c(C[SiH3])c1 + [H]    112.9
C-H   Cc1cccc([CH][SiH3])c1 + [H]   88.1
Si-H  Cc1cccc(C[SiH2])c1 + [H]      92.8
C-H   Cc1[c]c(C[SiH3])ccc1 + [H]    112.5

Miscanthus Zebrinus
Tuesday 14th June
So yesterday was a real winter's day - too cold to potter outside, noticeably cold when I walked the dogs. But today - oh joy! No rain, little wind, sun doing her very best to warm up the land. After clearing up the latest Gunnera mess, I reconnected (quite by chance) with the garden border by Duck Lawn. I chopped some coarse green Carexes right down to ground level, rerouted the wee path to the water, scooped up lots and lots of mess, and pulled out lots of broom and gorse seedlings.
New shrubs?
I also thought about buying some rough tough shrubs to replant by Duck Lawn. Originally there were some pretty Cistus and Hebe shrubs. A good thought? Must remember not to squash the Japanese irises and the Lupins, planted here a couple of years ago, beautiful in late spring and summer.
A list for tomorrow, a proper list, with more than one item - it will involve a 'waders in the water' session, in the same area :
Tomorrow's proper list...
- The Darmera needs sorting out (Carexes which are smothering it need removing).
- Other large Carexes need to be sliced out.
- Water's edge plantings (like ferns) need a bold clean-up.
Right. Now into some clean clothes, crank up the log-burner, and relax with an ice cold beer (zero-alcohol).